Time line


Active Member
i was wondering if anyone could give me a little run down of all the stages in the plants life.. like say 10-15 possible days to sprout a seed/flowering length/ until harvest time/ to drying and curing so i can somewhat calculate how long everything needs to be done, thanks to anyone who can shed some light on this seed ;)


Well-Known Member
its gonna vary depending on strain, and how big you want the plant to be, you can vegg till the cows come home. but figure 8-12 weeks for flowering


Well-Known Member
i was wondering if anyone could give me a little run down of all the stages in the plants life.. like say 10-15 possible days to sprout a seed/flowering length/ until harvest time/ to drying and curing so i can somewhat calculate how long everything needs to be done, thanks to anyone who can shed some light on this seed ;)
germination - 2 days to a week
seedling - 2 weeks
vegging - totally your option - depends on strain, available space, desired harvest date - say 2 to 6 weeks
flowering - 6 to 12 weeks depending on strain and desired properties of weed (longer you wait the stonier the high)
drying - 3 days to 1 week
curing - nothing to 4 weeks


Active Member
germination - 2 days to a week
seedling - 2 weeks
vegging - totally your option - depends on strain, available space, desired harvest date - say 2 to 6 weeks
flowering - 6 to 12 weeks depending on strain and desired properties of weed (longer you wait the stonier the high)
drying - 3 days to 1 week
curing - nothing to 4 weeks

[calculated results, not part of this text]
~~~
## Polymorphs of VC2O6 (calculated, machine-learned potential, ±7 meV/atom)

A) Cc, 105.6 Å³ per formula unit, energy above the lowest 27 meV/atom; a = 8.943 Å, b = 13.794 Å, c = 8.093 Å, β = 122.2 °
   V: 6 O at 1.78–1.99 Å
   C: 3 O at 1.25–1.32 Å
   O: 1 C at 1.25–1.32 Å, 1 V at 1.78–1.99 Å

B) C2/c, 105.7 Å³ per formula unit, energy above the lowest 31 meV/atom; a = 8.018 Å, b = 8.977 Å, c = 6.121 Å, β = 106.3 °
   V: 6 O at 1.82–1.96 Å
   C: 3 O at 1.25–1.32 Å
   O: 1 C at 1.25–1.32 Å, 1 V at 1.82–1.96 Å

C) P2_1/c, 92.8 Å³ per formula unit, energy above the lowest 3 meV/atom; a = 4.535 Å, b = 5.160 Å, c = 9.090 Å, β = 119.2 °
   V: 6 O at 1.85–1.98 Å
   C: 3 O at 1.25–1.31 Å
   O: 1 C at 1.25–1.31 Å, 1 V at 1.85–1.98 Å

D) Pna2_1, 119.1 Å³ per formula unit, energy above the lowest 0 meV/atom; a = 7.671 Å, b = 6.862 Å, c = 9.052 Å
   V: 6 O at 1.60–2.38 Å
   C: 3 O at 1.23–1.39 Å
   O: 0 to 2 V at 1.60–2.38 Å, 0 to 2 C at 1.23–1.39 Å

E) P-1, 90.5 Å³ per formula unit, energy above the lowest 25 meV/atom; a = 4.607 Å, b = 4.634 Å, c = 4.827 Å, α = 89.9 °, β = 89.7 °, γ = 61.5 °
   V: 6 O at 1.86–1.97 Å
   C: 3 O at 1.26–1.30 Å
   O: 1 C at 1.26–1.30 Å, 1 V at 1.86–1.97 Å

---

## Polymorphs of VCl2O (±3 kJ/mol)

A) C2/c, 75.1 Å³ per formula unit, energy above the lowest 0.0 kJ/mol; a = 12.114 Å, b = 3.816 Å, c = 6.763 Å, β = 106.2 °
   V (0.500, 0.586, 0.750): 2 O at 1.61–2.21 Å, 4 Cl at 2.37 Å
   Cl (0.860, 1.000, 0.930): 2 V at 2.37 Å
   O (0.500, 0.993, 0.250): 2 V at 1.61–2.21 Å
B) Imm2, 75.0 Å³ per formula unit, energy above the lowest 0.4 kJ/mol; a = 3.388 Å, b = 11.633 Å, c = 3.806 Å
   V (0.000, 0.000, 0.561): 2 O at 1.61–2.20 Å, 4 Cl at 2.37 Å
   Cl (0.000, 0.360, 0.978): 2 V at 2.37 Å
   O (0.000, 0.000, 0.983): 2 V at 1.61–2.20 Å

---

## Polymorphs of VCl3O6 (±6 kJ/mol)

a) P1, 170.4 Å³ per formula unit, relative energy 73.3 kJ/mol; a = 4.811 Å, b = 5.850 Å, c = 12.169 Å, α = 85.4 °, β = 86.5 °, γ = 89.4 °
   V: 4 O at 1.60–2.27 Å, 1 to 2 Cl at 2.42–2.50 Å
   Cl: 1 to 3 O at 1.45–1.70 Å, 0 to 1 V at 2.42–2.50 Å
   O: 0 to 2 Cl at 1.45–1.70 Å, 0 to 1 V at 1.60–2.27 Å
b) P1, 178.4 Å³ per formula unit, relative energy 0.0 kJ/mol; a = 4.596 Å, b = 6.033 Å, c = 12.970 Å, α = 84.7 °, β = 86.4 °, γ = 86.1 °
   V: 4 to 5 O at 1.60–2.67 Å, 2 Cl at 2.40–3.17 Å
   Cl: 0 to 3 O at 1.45–1.61 Å, 0 to 1 V at 2.40–3.17 Å, 0 to 1 Cl at 2.13 Å
   O: 0 to 1 Cl at 1.45–1.61 Å, 0 to 1 V at 1.60–2.67 Å

---

## Polymorphs of VCl4 (±3 kJ/mol)

1) P2/c, 128.2 Å³ per formula unit, relative energy 14.3 kJ/mol
   V: 5 Cl at 2.10–2.37 Å
   Cl: 2 V at 2.37 Å
   Cl: 1 V at 2.10 Å
   Cl: 1 V at 2.17 Å
   Cl: 1 V at 2.17 Å
2) C2/c, 137.0 Å³ per formula unit, relative energy 0.0 kJ/mol
   V: 4 Cl at 2.12–2.15 Å
   Cl: 1 V at 2.15 Å
   Cl: 1 V at 2.12 Å
   Cl: 1 V at 2.13 Å
   Cl: 1 V at 2.12 Å
3) P2_1/c, 137.4 Å³ per formula unit, relative energy 0.0 kJ/mol
   V: 4 Cl at 2.13 Å
   Cl: 1 V at 2.13 Å
   Cl: 1 V at 2.13 Å
   Cl: 1 V at 2.13 Å
   Cl: 1 V at 2.13 Å

---

## Polymorphs of VCo2Zn (±7 meV/atom)

1) I4/mmm, 46.7 Å³ per formula unit, relative energy 2 meV/atom; a = 3.907 Å, c = 6.121 Å
   V (0.500, 0.500, 0.500): 8 Co at 2.48 Å, 6 Zn at 2.76–3.06 Å
   Zn (0.500, 0.500, 0.000): 8 Co at 2.48 Å, 6 V at 2.76–3.06 Å
   Co (0.500, 0.000, 0.750): 4 V at 2.48 Å, 4 Zn at 2.48 Å, 6 Co at 2.76–3.06 Å

2) Fm-3m, 46.9 Å³ per formula unit, relative energy 0 meV/atom; a = 5.724 Å
   V (0.000, 0.000, 0.000): 8 Co at 2.48 Å, 6 Zn at 2.86 Å
~~~
The text goes on here.

sweeeet, thank you sir :) that's really gonna help me out here, and thank you both for the quick replies


Active Member
I just have a quick question I am obviously a newbie but how do you determine the vegging stage and how much light is necessary for this part of the grow?


Well-Known Member
I am a newbie myself but the lighting question I think I can answer. In veg you can go with a light/dark setup like this (in hours fo course) 18/6 (mostly what is done), 20/4 or 24/0. When you are flowering (when the girls are growing buds) it is usually 12/12, never seen anything outside of that.

(calculated results from elsewhere)
____________
## Crystal structures (calculated, ±0.07 eV per atom)

### Ba2Bi3
Space group Immm (No. 71), 10 atoms in the conventional cell
Cell: a = 4.776 Å, b = 7.907 Å, c = 9.958 Å
Ba ×4 at 0.5000 0.5000 0.2237
Bi ×4 at 0.0000 0.2961 0.0000
Bi ×2 at 0.5000 0.0000 0.0000
Volume 188.1 Å³ per formula unit, formation energy -4.77 eV per formula unit

### PrAgSi
Space group P-6m2 (No. 187), 3 atoms in the conventional cell
Cell: a = 4.390 Å, c = 3.952 Å
Pr ×1 at 0.3333 0.6667 0.5000
Si ×1 at 0.6667 0.3333 0.0000
Ag ×1 at 0.0000 0.0000 0.0000
Volume 66.0 Å³ per formula unit, formation energy -1.55 eV per formula unit
Same arrangement of atoms: LaCuSn, LuCuGe, SmNiSb, TbCuGe

### EuInGe
Space group Pnma (No. 62), 12 atoms in the conventional cell
Cell: a = 4.902 Å, b = 3.966 Å, c = 15.843 Å
Eu ×4 at 0.0206 0.7500 0.6124
In ×4 at 0.5017 0.7500 0.2928
Ge ×4 at 0.4139 0.7500 0.4595
Volume 77.0 Å³ per formula unit, formation energy -1.72 eV per formula unit

### Sr6Bi2O11
Space group P4/nmm (No. 129), 38 atoms in the conventional cell, origin choice 2
Cell: a = 8.574 Å, c = 8.897 Å
Sr ×8 at 0.0215 0.0215 0.7883
Sr ×2 at 0.2500 0.7500 0.5000
Sr ×2 at 0.2500 0.2500 0.0604
Bi ×2 at 0.7500 0.2500 0.0000
Bi ×2 at 0.2500 0.2500 0.5383
O ×8 at 0.0061 0.7500 0.0155
O ×8 at 0.0216 0.2500 0.6066
O ×4 at 0.2500 0.7500 0.2281
O ×2 at 0.2500 0.2500 0.3141
Volume 327.0 Å³ per formula unit, formation energy -43.60 eV per formula unit

### H5N2Cl
Space group C2 (No. 5), 64 atoms in the conventional cell
Cell: a = 19.720 Å, b = 2.436 Å, c = 16.266 Å, β = 127.29 °
H ×4 at 0.6799 0.9559 0.1217
H ×4 at 0.5582 0.7058 0.3784
H ×4 at 0.5526 0.0145 0.8709
H ×4 at 0.1819 0.2646 0.6293
H ×4 at 0.6635 0.9868 0.9650
H ×4 at 0.1985 0.2371 0.5350
H ×4 at 0.6163 0.9953 0.8304
H ×4 at 0.2859 0.2457 0.6695
H ×4 at 0.2189 0.9518 0.8196
H ×4 at 0.3995 0.7014 0.6805
N ×4 at 0.7244 0.9526 0.1081
N ×4 at 0.6163 0.7026 0.3919
N ×4 at 0.6112 0.9912 0.8886
N ×4 at 0.2228 0.2412 0.6115
Cl ×4 at 0.0812 0.4816 0.6594
Cl ×4 at 0.4218 0.2336 0.8406
Volume 77.7 Å³ per formula unit, formation energy 0.22 eV per formula unit

### Li3MnCPO7
Space group P1 (No. 1), 52 atoms in the conventional cell
Cell: a = 6.410 Å, b = 8.625 Å, c = 9.619 Å, α = 97.25 °, β = 90.45 °, γ = 90.72 °
Li ×1 at 0.6411 0.0833 0.5798
Li ×1 at 0.6119 0.0757 0.0758
Li ×1 at 0.5136 0.2810 0.8473
Li ×1 at 0.0163 0.2764 0.3907
Li ×1 at 0.5226 0.2658 0.3687
Li ×1 at 0.2849 0.3894 0.6036
Li ×1 at 0.5070 0.7199 0.6213
Li ×1 at 0.0469 0.7164 0.6339
Li ×1 at 0.4593 0.7514 0.1579
Li ×1 at 0.0299 0.7213 0.1407
Li ×1 at 0.1178 0.9208 0.9205
Li ×1 at 0.1408 0.9202 0.4193
Mn ×1 at 0.9982 0.2644 0.8298
Mn ×1 at 0.2624 0.3416 0.1128
Mn ×1 at 0.7509 0.6660 0.9019
Mn ×1 at 0.7762 0.6341 0.3714
P ×1 at 0.7693 0.4115 0.6322
P ×1 at 0.7752 0.3891 0.1261
P ×1 at 0.2674 0.6051 0.8731
P ×1 at 0.2700 0.5927 0.3679
C ×1 at 0.2548 0.0252 0.6790
C ×1 at 0.2384 0.0374 0.1768
C ×1 at 0.7408 0.9649 0.8250
C ×1 at 0.7441 0.9650 0.3193
O ×1 at 0.3503 0.0007 0.5628
O ×1 at 0.7339 0.1005 0.7811
O ×1 at 0.2939 0.0511 0.0504
O ×1 at 0.2764 0.1591 0.7575
O ×1 at 0.6407 0.0724 0.2723
O ×1 at 0.2141 0.1634 0.2615
O ×1 at 0.9752 0.3237 0.6041
O ×1 at 0.5864 0.3125 0.5670
O ×1 at 0.9545 0.2951 0.0533
O ×1 at 0.5749 0.3040 0.0669
O ×1 at 0.2517 0.4341 0.9037
O ×1 at 0.7433 0.4313 0.7954
O ×1 at 0.2626 0.4291 0.4102
O ×1 at 0.7872 0.3903 0.2872
O ×1 at 0.2907 0.6029 0.7141
O ×1 at 0.7797 0.5749 0.5870
O ×1 at 0.2575 0.5785 0.2059
O ×1 at 0.7845 0.5600 0.1006
____________
Back to the page.

Veggie stage is when, well you have more than just a seedling. You actually have something that looks like a plant. Say after a week or two after the seed sprouts. You stay in that stage (veg) depending on strain and all of that stuff but figure when the girls gets to be about 12" to 18" tall then you can switch to flowering them.

There is alot of good info here, I am just spitting out what I have read over the last couple of weeks.

Happy growing and good luck!



Well-Known Member
the easiest way to understand the veg stage is to consider it the growth period before flowering. the important question to ask is when do you start flowering, veg is just the period before you go to a 12/12 light cycle.

+++
Relaxed crystal structures (computed, ±0.03 eV per atom)

NaCu4P2ClO9
Space group P2_1/c (No. 14), 68 atoms in the conventional cell
Cell: a = 8.273 Å, b = 6.368 Å, c = 16.708 Å, β = 109.57 °
Na ×4 at 0.1543 0.0028 0.6741
Cu ×2 at 0.5000 0.0000 0.0000
Cu ×2 at 0.5000 0.5000 0.0000
Cu ×4 at 0.5997 0.7599 0.6647
Cu ×4 at 0.8261 0.7483 0.5539
Cu ×4 at 0.8055 0.9991 0.8493
P ×4 at 0.5382 0.2487 0.6937
P ×4 at 0.8771 0.2645 0.5157
Cl ×4 at 0.0777 0.2584 0.7912
O ×4 at 0.5251 0.0576 0.6366
O ×4 at 0.5694 0.4468 0.6507
O ×4 at 0.5935 0.7523 0.5495
O ×4 at 0.6363 0.7765 0.7880
O ×4 at 0.6732 0.2193 0.7817
O ×4 at 0.7554 0.4517 0.5085
O ×4 at 0.7862 0.0580 0.5169
O ×4 at 0.9315 0.2227 0.9338
O ×4 at 0.0420 0.2820 0.5917
Volume 207.3 Å³ per formula unit, formation energy -29.50 eV per formula unit

Na2Cu4P2ClO9
Space group Cmcm (No. 63), 72 atoms in the conventional cell
Cell: a = 13.510 Å, b = 10.339 Å, c = 6.362 Å
Na ×8 at 0.3077 0.0000 0.5000
Cu ×8 at 0.3849 0.6960 0.2500
Cu ×4 at 0.5000 0.5000 0.0000
Cu ×4 at 0.5000 0.1277 0.2500
P ×8 at 0.6671 0.2970 0.2500
Cl ×4 at 0.5000 0.8931 0.2500
O ×16 at 0.6246 0.3628 0.0528
O ×8 at 0.2799 0.8204 0.2500
O ×8 at 0.6442 0.1510 0.2500
O ×4 at 0.5000 0.5905 0.2500
Volume 222.2 Å³ per formula unit, formation energy -32.46 eV per formula unit

NaCu5Se2Cl3O8
Space group Pnma (No. 62), 76 atoms in the conventional cell
Cell: a = 17.629 Å, b = 6.422 Å, c = 10.446 Å
Na ×4 at 0.4056 0.2500 0.2689
Cu ×4 at 0.5993 0.2500 0.4981
Cu ×4 at 0.6322 0.2500 0.0017
Cu ×4 at 0.7184 0.2500 0.7228
Cu ×8 at 0.7377 0.0031 0.4663
Se ×4 at 0.4304 0.2500 0.5795
Se ×4 at 0.6144 0.7500 0.0843
Cl ×4 at 0.5868 0.2500 0.7469
Cl ×4 at 0.5353 0.2500 0.1360
Cl ×4 at 0.7537 0.2500 0.2294
O ×4 at 0.7738 0.7500 0.4030
O ×4 at 0.7046 0.2500 0.5430
O ×8 at 0.6505 0.9474 0.9910
O ×4 at 0.4933 0.2500 0.4566
O ×4 at 0.6702 0.7500 0.2134
O ×8 at 0.3747 0.0495 0.5277
Volume 295.6 Å³ per formula unit, formation energy -19.05 eV per formula unit
+++
-- end --

you don't need a whole lot of light to veg, although the more you have the faster it will grow. i use the same amount for veg and flower - about 40 watts per square ft of growing area for hps lights and 75 watts per sq ft for cfl's


Active Member
Yeah my plants just have four small leaves growing from the very tip of the plant, I have two 125w cfls for four plants and I have heard that its okay to leave them on a 24/0 light cycle, until they are about 8 to 12 inches tall I am going to clip the tops of them and replant them around 6 or 7 inches tall but do I still keep them on a 24/0 light cycle until I go to the flowering when I go 12/12


Active Member
one more question i hate to ask in response to this..

germination - 2 days to a week
seedling - 2 weeks
vegging - totally your option - depends on strain, available space, desired harvest date - say 2 to 6 weeks
flowering - 6 to 12 weeks depending on strain and desired properties of weed (longer you wait the stonier the high)
drying - 3 days to 1 week
curing - nothing to 4 weeks

wondering if you could maybe sum up a lighting timeline as well.. say 12/12 for flowering etc etc etc.. thanks again for the help :)


Active Member
this is what i have done :

Veg - 16 Light & 8 Dark
Flower - 12 hours Light & 12 hours Dark.

The one thing that is vital is air flow, i only have a few plants going at a time so i just have a normal fan going (at all times if i can manage it) to begin with i didnt have any type of fan going, and using a HPS, it obviously creates alot of heat, so a fan realy made a difference.

the best way to learn is by trail & error. use the best soil you can get (if youre not doin a hydro).

dont water to regularly so the roots can spread

& enjoy it, my two girls have about 5 weeks of flowering left, and i have loved every moment of growing em

so enjoy it

(mashed sorry for going on)


Active Member
hehe.. thanks for the info.. i have a little fan to move air since its only gonna be a first time run with a plant to 2 at most.. and i know strains vary, kinda why im putting this little outline together for myself so i can keep it on hand.. weather it takes my plants longer or less to flower its nice having a little time line to go by an compare to whats happening in the closet.. you say not to over water/waterfrequently.. whats a good time spam for watering? thanks again, i really apretiate the help on this, cant wait to be in your positing waiting on the last stages of my baby(s) :P